The Mimic Blade Page 5
“Melissa, listen all of the blades have been unsealed. These two took me here to make sure you were alright, you're fine, now we need to get out of here and—“ Melissa cut Shane off.
“Get out of here, really, this is potentially one of the biggest adventures of my life and you want to run away, I don't think so,” she said and tied back her light green hair in a ponytail with a quick motion.
“Does everyone around here have a death wish?” Shane couldn't believe what he was hearing. “Maybe I do, but this is just the sort of thing I've been training for, I won't pass it up, nobody would,” she replied and seemed excited.
“Fine, get dressed and we'll discuss a battle plan, all of the sudden I am feeling pretty useless in all of this,” Shane said looking at everyone around him.
He was realizing he was the only one who didn't have anything special about him as his girlfriend rushed off to her room.
“Don't worry about it Shane, I'm sure your girlfriend here will find something you can use to throw at the bad guys from a distance to be safe,” Pen said to him and laughed.
“Yeah well, I'm not the only one who's being protected by a woman so zip it,” Shane replied and Pen realized that he walked right into that one.
“There isn't anything wrong with being protected by a super powerful suit of armor that happens to be a woman,” Tinea said to both of them.
Melissa came walking back out in her traditional mage training armor. It was lightning blue plate mail that covered her from her toes to her neck it fit her like a glove.
“I like how that armor fits on you, the only thing I like better is taking it off one piece at a time,” Shane said with a smile and Melissa blushed and quickly turned on the television to see what was going on to divert attention. Pen groaned a little and didn't know why Shane said that at a time like this. There were somethings he just didn't need to know about.
“Maybe later we can do that, but right now we get to do something amazing,” she said. Shane looked at her television and everyone else did too.
“They are using the army to try and put down the threat,” Shane said as they all watched but was sure that this wouldn't work.
Chapter Twelve
The Obsidian class golems started to march into the camera's view to put the threat down before it began.
“Surrender immediately,” the lead golem said in a highly mechanical voice.
“That's a bad idea,” Tinea said at once and continued. “They are facing Zolar,” she finished “The blade of animation,” Melissa finished her sentence as they continued to watch.
Zolar's form was that of a thin, black knight with silver energy crackling around him constantly, in his right hand was a long, slender blade that Pen assumed was his original form. This being turned towards the ones who approached him and tilted his head a little to the side, curious, just for a second.
“Minions of steel, minions of mortals, who've never lived at all, hear my call and get a reason to live,” Zolar said, raised his left hand. From it fired a beam of silver energy that hit the lead golem then instantly spread to the other seven that stood behind it and the golems stopped in their tracks, turned around on their former masters.
“Zolar's call leads us to glory,” the golems said in very different, screeching voices that were painful to listen to. They started shooting green flames out of their eyes and walked back towards the military.
“Wasn't Torax the one who made Zolar?” Shane asked and Melissa closed her eyes, annoyed, “Yes, it's true, every mage knows that story. It makes me wonder where the gods are now when they are needed,” she said and knew that they were witnessing the beginning of the world's end.
This wasn't how the story was supposed to go, however.
“Who cares, right now we need to do something. I am responsible for all of this, I need to undo it,” Pen said as he just stood here, getting anxious doing nothing. “One of the blades is close by, I can feel it,” Tinea said to them.
“She's right, I can feel it too, and it's close. It feels like being hit with a static shock or something close to that it's hard to describe,” Pen agreed with her. Shane and Melissa looked at one another. “Yeah, well, this should be all kinds of fun, right?” Shane asked, still not fully understanding how his life got so complicated this fast.
“I guess it's show time, but we should find out what one it is first and remember. No one use my name. If I can fix this without anyone knowing it was me, I'd be happy about that,” Pen reminded them.
“Yeah sure, anything to avoid blame, typical human trait,” Melissa said and looked out the window to see if she could see anything. “Of course it is, lying is what us humans are good at doing,” Pen replied to her. “Okay, I'm going. Stay out of sight for now,” Pen said to them as he turned and walked out of the house.
Just down the street was a ten foot tall hulking humanoid suit of armor who looked more as if his flesh had been turned to blood red color and metal. His eyes were black and empty. As he walked down the street it fired deep red beams from its hands that washed over the houses.
From the walls of the houses, seconds later, burst smaller versions of the thing that created them.
Pen looked behind the thing and there were several red musclebound, steel looking elves filing out into the street.
“So, who is this one?” Pen asked Tinea. “Sholtan, the blade of power, physical strength to be exact, you wanted to take one down that's fine but this one is the strongest blade, so to speak,” Tinea said to him.
“Great, well we need to start somewhere, this is as good as place as any to do it,” Pen replied to her.
“It's Sholtan and he's got an army,” Pen yelled inside the house.
“Great, I can be of use here, I'll be helpful with no magic or superpowers. I'll just go hide somewhere,” Shane said and shook his head.
“Don't worry, I'll find you something you can use,” Melissa replied to him as her helmet materialized over her head. “I sure hope so,” Shane said, he hated feeling useless.
Pen walked into the middle of the street to face the possessed one.
“Let me do the talking,” Tinea said to Pen as he started to walk forward.
“Tinea, it is good to see you, but I have laid claim to this section already. What are you doing here?” Sholtan asked her and crossed his massive arms as he stopped walking.
“Sholtan, I know you think it's time to be unsealed, but this is an accident. It's not time to be free yet,” she replied to him and Sholtan cocked his head and narrowed his black eyes at her.
“Then it is a happy accident, being free is great,” Sholtan boasted looking around. “I know you're a blade of honor. I've spoken with you through the void for untold ages. You know that it's not time to do this yet and you know you need to go back,” Tinea said to him. Sholtan sighed and smiled.
“I believe you, you've never lied to me as far as I am aware and I must admit I have no true purpose here, it feels weird,” he said and continued. “But I will not reseal myself, as you've said yourself many times, there is no such thing as an accident. Everything is as it is meant to be,” Sholtan said with a laugh.
Pen sighed at the conversation.
Chapter Thirteen
“Can we just take him now?” he said, growing impatient.
Sholtan's eyes widened. “Well, you haven't taken your host over, how unusual, don't tell me you feel affection for this mortal who unsealed you?” Sholtan said with a smile.
“Damn it, that's why I said that I wanted to do the talking I guess the secret's out now,” Tinea said to Pen and then turned her attention to Sholtan. “Yeah, he's a good guy, not particularly nice but good and he wants to make up for his accident, surely you can understand that,” Tinea said to him.
“Surely I can understand the willingness to atone for a mistake, there is honor in trying to fix such a thing, so I have made a choice,” Sholtan said to her and smiled. “If your human and you can best me in combat, I'll reseal myself, if no
t all things proceed as planned,” Sholtan said to her with confidence.
“My name is Pen Kenders, you blockhead,” Pen said through the armor. “Very well, Pen, do you two accept the deal?” Sholtan didn't seem fazed by Pen's attempt at an insult.
“We have no choice,” Tinea replied to him as her hands formed into long, straight and mirrored blades.
“We've got this. I've played Immortal Combat a couple of times on the Gamestation, with you on my side we can't lose,” Pen said to her. “Immortal combat, what's that?” Tinea asked and Pen smiled.
“It's a video game. I made third place on an online tournament, once,” Pen replied.
“Oh yeah, I feel lots better now, third place on a video game. What could go wrong?” Tinea said sarcastically.
“And of course, as you know all of my minions are part of me, so you'll have to take us all on, Tinae, but that's not a problem for you and mister bronze medal, now is it?” Sholtan said with a smile.
He outstretched his left hand and his blade materialized in it. The blade was just as red as he was and it was seven feet long.
“No, not a problem at all, we can handle it,” Pen said nervously. “Good, I figured you could, after all you played a video game,” Sholtan said to them and laughed.
“Don't worry, you got me on your side too, I'll keep the minions off you while you take on the big guy,” Melissa said to them as she stepped on to the street. Pen wasn't sure how she planned to take on so many.
“Yeah, good luck,” Tinea said to her but neither of them took their eyes off of Sholtan. “And let the sharper blade win,” Tinea said and Pen, not willing to wait any longer, started to run at his new enemy but he was running much faster than he'd ever run before, he was still getting used to all this power.
“Don't worry, I'll help you, Sholtan only has himself, we have two minds and two are better than one. Instead of trying to actually do something, think it and I'll read your thoughts, together we can win this,” Tina said to him telepathically.
“We'll start with this, stay with me,” Pen replied in his mind and thought he had planned this entire thing to perfection.
Pen ran at Sholtan, jumped up into the air the second he started swinging that blade. Pen expected one thing, but got another. Sholtan was not as stupid or as slow as Pen figured. He stepped forward causing Pen to sail over him.
Pen landed on the ground behind Sholtan they ended up having their back turned to their enemy. Pen only had a second to realize his mistake before that blade struck them in the side.
Tinea reacted and jumped to the side, moving along with the momentum of the blade to escape being cut in half with one strike and rolled to the ground.
“That was your plan, he's big so he must be slow too, right,” Tinea screamed at Pen as she got off the ground.
“Well, you know, it works on television,” Pen replied and tried to think of a new plan when one of his minions snuck up behind them and grabbed them around the neck holding them in place with an iron grip. “Oh come on, really?” Pen asked as he started to panic.
“I got you don't worry,” Melissa said as she walked up to the one holding them in place, put her right hand on the side of its head. Instantly as she did that a blue arc of power came from her armor and knocked the thing away from them. The minion snarled as it stumbled away, its head smoking.
“What kind of magic was that?” Pen said as he turned around.
“Not magic, it was science, I'll explain later,” she said to them and looked at the rest of the army and in their faces she knew the truth, these were all people she knew. “Well this changes things,” she said to no one and knew her next move could make the choice between life and death. Pen never mentioned where the army actually came from. They'd have to talk about the importance of details later.
Sholtan stood there and slammed the point of the blade into the street with ease. “You were going to try and hit me in the back, seems a bit like a desperate move don't you think? Tell you what. One free shot to show you how hopeless this really is for you,” he said and outstretched his arms.
“One free shot, sounds like a plan to me, let's take it,” Tinea said, Pen agreed and started running as fast as he could, they jumped into the air and put their blades in front of them. Their twin blades met Sholtan's chest and they stopped cold. The shock of the impact made Pen feel like his bones were all going to break at once, but Sholtan didn't even budge an inch.
“See, even if you did hit me there was no way someone like you could actually hurt me,” he said to them and smiled. His right hand wrapped around their arms and tossed them towards a house and straight through it.
“I think the guy has a point,” Pen said as he lifted a piece of wall off. “You don't say,” Tinea agreed with him and stood up. “So, what's plan B?” Pen asked her and couldn't really think of what to do next.
“It's obvious don't you think, I've been reading your mind and even though you forgot the lesson in that silly game, you knew all along that you have to use the advantages you have,” Tinea said, it felt like she was smiling.
“And, what advantage would that be?” Pen asked her, she groaned.
“Come on man think about it, don't make me say it,” she replied to him. “Now, now is not the time to start this, come on just tell me so we can get it done with already,” Pen replied to her and started to walk towards the gaping hole in the wall.
“I can mimic, I've seen those golem things shoot their green fire. I can mimic that, all we need to do is pick our moment,” Tinea replied to them.
“Right, I get it. Let's get out there and make this happen,” Pen said and walked back out into the street. “Hey, Sholty, we're not done,” Pen said to him and the giant turned around to face them. “I always wondered what your blood tasted like,” Sholtan replied to him. “You did, really?” Pen was a bit shocked by that.
“I wasn't talking to you human, she knows what I mean,” Sholtan said and as he pulled out and threw his blade as if it were a boomerang. Tinea immediately ducked under it, the massive seven foot blade carved through the house behind them with ease causing what was left of it to collapse. The blade came out of the wreckage and back to his hand as he grabbed the handle as it returned to him. Tinea got up and rushed him.
“What are you doing, this seems like this is a bad idea we should talk about this,” Pen was in a panic as she rushed him. “Shut up and fight,” Tinea replied to him as she jumped high into the air “This is the worst ride I've ever been on, if I don't pass out I'll be doing pretty good,” Pen said as she jumped.
“What are you doing way up there?” Sholtan said as he looked up at them.
“Sorry, friend, but I can't allow you to win and we can't allow any of you to remain unsealed.” Tinea said. Sholtan leaped backwards, grabbed one of his minions by the arm and used them as a projectile, he threw the hapless soul into the air. “We have to save that one,” Pen said as he watched this happen.
“The hell we do, that's how he expects us to react,” Tinea said as her blades at the end of her arms began to blaze with green fire. Pen watched as the minion flew by them, screaming, even in this possessed state he could see the terror in its eyes. Tinea lined up with the sun, Sholtan looked up to find them but the second he looked directly into the light he had to shield his eyes from the glare.
“Where are you?” Sholtan said to no one as he tried to look into the sun.
“Here,” Tinea replied as the two of them dived full speed in his direction, a dark green burning comet. She shoved her left, burning green arm blade through his mouth, impaled and tore through the back of his head, her blade extending until the tip of it hit the ground. “Damn,” Pen said as he watched this happen.
“Does this count as a win?” Tinea asked him.
“Yes, you did well, I am impressed,” Sholtan said telepathically to the both of them. “Good, now seal yourself back in the blade,” Tinea said to him. “Fine, you've talked me into it,” Sholtan said, dropped his blade on
to the ground. It landed with a loud clang. Pen watched as Sholtan's massive body began to dissolve in a red mist and get absorbed into the massive sword on the ground.
Melissa had her hands full doing her best to keep the army distracted with less than impressive fire spells that they'd find distracting at best and would walk through.
“Shane, I won't be able to keep them away from the house for very long so I am going to need you to find a better place to hide,” she yelled to him as she took a punch to the face by one of them she didn't see. It threw her to the ground and despite the armor, it wasn't made for actual combat and the pain was easily felt.
Melissa felt her blood run down the corner of her mouth as she tried to get back up. “Damn it,” she managed to say as she regained her balance.
“I guess I am just as useless as you are, Shane, looks like I bit off more than I could chew here,” she said as the hulking minion approached her.
She held her hands out and sent a bolt of lightning but the thing just walked through it and grabbed her by the throat, lifted her off her feet. She felt the air supply get cut off at once.
The panic began to set in as she slammed her fists against the thick arms of the creature in an attempt to make it let go.

Write out the line further on that has "O=C(O)c1ncc(Sc2ccoc2)cn1".

Conformers of Cl[C@H]1CC[C@H]2CCN[C@H]2CC1 (calculated, isolated molecules, atoms numbered as in the SMILES, hydrogens last, ±0.4 kJ/mol)

conformer: shape; ΔE (kJ/mol)
1: differs in other angles; 0.00
2: differs in other angles; 6.28
3: differs in other angles; 8.01
4: differs in other angles; 10.91
5: differs in other angles; 17.24

-----

**Calculated electron affinities of radicals (isolated molecules, 298.15 K, machine-learned potential, ±0.02 eV)**

radical: anion; electron affinity (eV)
[CH2]C(=O)Oc1ccccc1: [CH2-]C(=O)Oc1ccccc1; 2.174
[CH2]C(=O)c1ccccc1: [CH2-]C(=O)c1ccccc1; 2.064

-----

## Calculated isomers (isolated molecules, 298.15 K)

### C15H14FNO (±0.8 kcal/mol)

isomer	relative enthalpy (kcal/mol)
O=C(NCCc1ccccc1)c1cccc(F)c1	0.0
O=CN(Cc1ccccc1)Cc1ccc(F)cc1	9.5
Fc1ccccc1OC[C@@H]1Cc2cccnc2C1	22.3
C=C[C@@H](N/C=C\c1ccco1)c1ccc(F)cc1	53.4

### C3H6ClNO (±0.16 kcal/mol)

isomer	relative enthalpy (kcal/mol)
O/N=C/CCCl	0.0
O/N=C\CCCl	0.4

### C9H6N2O3S (±0.7 kcal/mol)

isomer	relative enthalpy (kcal/mol)
O=C(O)c1ncc(Sc2ccoc2)cn1	0.0
O=C(Oc1ccccc1)Sc1ncno1	17.5
O=[N+]([O-])c1ccc(-c2cc(S)no2)cc1	75.7

O=C(O)c1ncc(Sc2ccoc2)cn1	0.0